Thanksgiving: a unique American holiday that is universal, unlimited by religion, race, or any category. It’s a special time to come together with family and friends to feel gratitude on this day of the celebration of abundance (oh yeah, and feasting!).
But for some of us, this isn’t an entirely pleasant holiday. We may be faced with “going home” to tension, crazy family dynamics, feeling ignored or attacked, possibly being the black sheep of the family. Perhaps you are hosting a large gathering, and stressed about pleasing everyone’s palates – or having everyone in your house! There may be a recent loss in the family that makes holidays, especially the most family-oriented one of the year, somewhat painful. Or we may be apart from our family, or feel that we don’t have one, and are faced with spending this holiday alone.
I have found myself in most of these scenarios at some point in my life. It’s difficult, and you’re not alone if you feel this way. But I have found, over the years, some ways to make Thanksgiving easier, more meaningful, and more fulfilling, no matter if you have a wonderful, warm family to spend it with or you find yourself feeling stressed and left out of the loop.
- Let go of expectations – Expectations increase the risk of disappointment. If you’re going home, set the intention to flow with whatever arises. You have what you need within you to respond appropriately. Having everyone over? Relax and accept that you’ve done your best: you don’t have any control beyond that. If you’ll be on your own, allow yourself to appreciate whatever you have.
- Take time for yourself – I tend to feel overwhelmed when surrounded by a lot of people, even (and sometimes especially!) my own relatives. I always plan for some alone time away from the pack, where I can rest, process, and re-center myself. Even if that is in the bathroom!
- Be present – When you’re with your family or friends, really be there in the moment. Notice when past situations, conflicts, or resentments arise in your mind; acknowledge them, and do your best to return to simply being there with what is right now. Listen, smell, taste, touch, and see. Feel your breath, chew slowly, notice what is happening within you and around you.
- Make other plans – If you’re alone for Thanksgiving, see if there are neighbors or friends in a similar boat you can share a meal with. Or create your own ideal day by yourself. You could take a hike, sit by the ocean, go to a movie, do a craft, etc.: whatever brings you joy and fulfillment. And if you are with family and you feel you need a break, make plans to go out for a while with whomever you feel most comfortable or meet up with some old friends in the area (and take some alone time, as mentioned above).
- Create a gratitude collage – It helps to find what you’re thankful for in your life, and focus on it. One way to do that is to create a collage, either with images (the traditional way) or words. Cut out pictures from magazines to represent what you feel grateful for in your life and in the world, and paste them on a board. Or use colorful markers to write the words of what and who you are grateful for. Get playful and creative!
- See the Divine in you and in everyone – Practice looking into other people’s eyes and envisioning their spirit, the Divine within them. It’s there if you are willing to see it. While you are at it, look in the mirror into your own eyes, and see it in yourself. This is the single most powerful practice I have found to connect myself to others, even people that I don’t particularly care for. It helps me overlook their (and my own) personality flaws and see a glimpse of our Oneness.
Remember that Thanksgiving is a once-a-year holiday; no matter how uncomfortable the circumstance of that day is, you’ll survive it. But to truly thrive in your life, use it as a jumping-off point to focus on gratitude every day. With that consistent practice, you can fill yourself with the abundance that life offers in every moment, overflowing.
Copyright © 2017 by Rev. Connie L. Habash
Nice article Connie! And hello & Happy Thanksgiving.
Thank you, Holly! Hope you enjoy your Thanksgiving!
Connie, thank you for sharing your inspirational and encouraging words through this blog. I feel a new energy with which to embrace this Thanksgiving with my family! Thank you and I hope you have a similar thriving energy for your Thanksgiving!
Much love.
You’re most welcome, Lynn, and thank you for sharing that new energy in your response! Love and blessings to you!
Nice list of suggestions. Especially the last one. Always a good idea to see the goodness in others as well as yourself.
I think we easily forget to acknowledge that we’re all spiritual beings having a human experience. Thanks for your comment, Peter, and Happy Thanksgiving!

Starting at the line with "C=C[NH+]1CCOC(c2ccccc2)C1,N,9.577", write out the rest of the lines further down.

=====
## Calculated proton affinities (isolated molecules, 298.15 K, machine-learned potential, ±0.02 eV)

### C=CC1CC1NC(C)=O

ion formed,atom,proton affinity (eV)
C=CC1CC1NC(C)=[OH+],O,9.449

### C=CN1CCOC(c2ccccc2)C1

ion formed,atom,proton affinity (eV)
C=C[NH+]1CCOC(c2ccccc2)C1,N,9.577
C=CN1CC[OH+]C(c2ccccc2)C1,O,8.666

### CC(C)(C)c1cncs1

ion formed,atom,proton affinity (eV)
CC(C)(C)c1c[nH+]cs1,N,9.658

* * *

**Enthalpies of isomers, calculated (isolated molecules, 298.15 K, from a machine-learned potential, ±0.2 kcal/mol)**

C8H10O5:

| isomer | ΔH relative to the lowest isomer listed (kcal/mol) |
| --- | --- |
| COC(=O)[C@H]1C[C@@H](C(C)=O)OC1=O | 0.0 |
| COC(=O)[C@H]1C[C@H](C(C)=O)OC1=O | 0.7 |

C11H11Br:

| isomer | ΔH relative to the lowest isomer listed (kcal/mol) |
| --- | --- |
| C=C(Br)/C=C/c1ccc(C)cc1 | 0.0 |
| C=C(Br)/C=C\c1ccc(C)cc1 | 5.2 |
=====

C=C[NH+]1CCOC(c2ccccc2)C1,N,9.577
C=CN1CC[OH+]C(c2ccccc2)C1,O,8.666

### CC(C)(C)c1cncs1

ion formed,atom,proton affinity (eV)
CC(C)(C)c1c[nH+]cs1,N,9.658

* * *

**Enthalpies of isomers, calculated (isolated molecules, 298.15 K, from a machine-learned potential, ±0.2 kcal/mol)**

C8H10O5:

| isomer | ΔH relative to the lowest isomer listed (kcal/mol) |
| --- | --- |
| COC(=O)[C@H]1C[C@@H](C(C)=O)OC1=O | 0.0 |
| COC(=O)[C@H]1C[C@H](C(C)=O)OC1=O | 0.7 |

C11H11Br:

| isomer | ΔH relative to the lowest isomer listed (kcal/mol) |
| --- | --- |
| C=C(Br)/C=C/c1ccc(C)cc1 | 0.0 |
| C=C(Br)/C=C\c1ccc(C)cc1 | 5.2 |